# Request
Keep only the lines further on with "Relaxed".

# Material
=====
Crystal structures of K2MoS2O2 (computed, machine-learned potential, ±1.1 kcal/mol)

A) P2_1/c, 160.6 Å³ per formula unit, energy above the lowest 0.6 kcal/mol
   K: 2 O at 2.68–2.81 Å, 6 S at 3.21–3.65 Å
   K: 4 O at 2.71–3.18 Å, 5 S at 3.15–3.71 Å
   Mo: 2 O at 1.74 Å, 2 S at 2.21–2.23 Å
   S: 1 Mo at 2.23 Å, 5 K at 3.15–3.28 Å
   S: 1 Mo at 2.21 Å, 6 K at 3.36–3.71 Å
   O: 1 Mo at 1.74 Å, 3 K at 2.68–3.18 Å
   O: 1 Mo at 1.74 Å, 3 K at 2.71–3.05 Å

B) C2/c, 158.0 Å³ per formula unit, energy above the lowest 0.0 kcal/mol
   K: 3 O at 2.74–2.82 Å, 5 S at 3.26–3.49 Å
   Mo: 2 O at 1.75 Å, 2 S at 2.21 Å
   S: 1 Mo at 2.21 Å, 5 K at 3.26–3.49 Å
   O: 1 Mo at 1.75 Å, 3 K at 2.74–2.82 Å


Crystal structures of K4MgMo2S2O6 (±2 kcal/mol)

a) C2, 309.7 Å³ per formula unit, energy above the lowest 13.6 kcal/mol
   K: 3 to 6 O at 2.60–3.40 Å, 1 to 3 S at 3.09–3.47 Å
   Mg: 2 O at 1.94 Å, 2 S at 2.45 Å
   Mo: 3 O at 1.77–1.88 Å, 1 S at 2.33 Å
   S: 1 Mo at 2.33 Å, 1 Mg at 2.45 Å, 4 K at 3.09–3.47 Å
   O: 1 Mo at 1.77–1.88 Å, 0 to 1 Mg at 1.94 Å, 2 to 4 K at 2.60–3.40 Å
b) P1, 299.7 Å³ per formula unit, energy above the lowest 0.0 kcal/mol
   K: 4 to 5 O at 2.62–3.41 Å, 1 to 3 S at 3.06–3.56 Å
   Mg: 3 O at 1.97–2.05 Å, 2 S at 2.60–2.78 Å
   Mo: 3 O at 1.75–1.88 Å, 1 S at 2.32 Å
   S: 1 Mo at 2.32 Å, 1 Mg at 2.60–2.78 Å, 4 to 5 K at 3.06–3.56 Å
   O: 1 Mo at 1.75–1.88 Å, 2 to 4 K at 2.62–3.41 Å, 0 to 1 Mg at 1.97–2.05 Å
c) Cm, 319.4 Å³ per formula unit, energy above the lowest 26.2 kcal/mol
   K: 3 to 4 O at 2.52–3.04 Å, 2 to 3 S at 3.04–3.55 Å
   Mg: 3 O at 1.95–1.99 Å, 1 S at 2.54 Å
   Mo: 3 O at 1.77–1.87 Å, 1 S at 2.29–2.32 Å
   S: 1 Mo at 2.29–2.32 Å, 4 to 5 K at 3.04–3.55 Å, 0 to 1 Mg at 2.54 Å
   O: 1 Mo at 1.77–1.87 Å, 1 to 4 K at 2.52–3.04 Å, 0 to 1 Mg at 1.95–1.99 Å


Relaxed crystal structures (±3 kJ/mol per atom)

### K2Mo2P2O11
Space group P2_1 (No. 4), 68 atoms in the conventional cell
Cell: a = 9.760 Å, b = 10.055 Å, c = 9.835 Å, β = 98.28 °
K ×2 at 0.2364 0.1838 0.9709; neighbours 9 O at 2.84–3.39 Å
K ×2 at 0.7662 0.8239 0.5600; neighbours 9 O at 2.80–3.46 Å
K ×2 at 0.9992 0.0007 0.2509; neighbours 11 O at 2.65–3.50 Å
K ×2 at 0.4914 0.0751 0.7432; neighbours 7 O at 2.66–3.18 Å
Mo ×2 at 0.6529 0.0864 0.1127; neighbours 6 O at 1.69–2.16 Å
Mo ×2 at 0.3492 0.9125 0.3894; neighbours 6 O at 1.69–2.17 Å
Mo ×2 at 0.9285 0.3212 0.1021; neighbours 6 O at 1.70–2.11 Å
Mo ×2 at 0.0679 0.6830 0.3988; neighbours 6 O at 1.70–2.13 Å
P ×2 at 0.8732 0.0774 0.8921; neighbours 4 O at 1.53 Å
P ×2 at 0.1322 0.9267 0.6089; neighbours 4 O at 1.54 Å
P ×2 at 0.6046 0.3777 0.9341; neighbours 4 O at 1.53–1.55 Å
P ×2 at 0.3912 0.6173 0.5652; neighbours 4 O at 1.53–1.55 Å
O ×2 at 0.0815 0.2588 0.1815; neighbours 1 Mo at 1.70 Å, 3 K at 2.83 Å
O ×2 at 0.9154 0.7455 0.3197; neighbours 1 Mo at 1.70 Å, 3 K at 2.81–3.09 Å
O ×2 at 0.0347 0.4750 0.0214; neighbours 1 P at 1.54 Å, 1 Mo at 2.08 Å, 2 K at 2.66–3.39 Å
O ×2 at 0.9580 0.5300 0.4780; neighbours 1 P at 1.54 Å, 1 Mo at 2.09 Å, 2 K at 2.65–3.46 Å
O ×2 at 0.4659 0.0059 0.0232; neighbours 1 P at 1.55 Å, 1 Mo at 2.07 Å, 2 K at 2.85–2.89 Å
O ×2 at 0.5382 0.9886 0.4781; neighbours 1 P at 1.55 Å, 1 Mo at 2.07 Å, 2 K at 2.80–2.85 Å
O ×2 at 0.8097 0.1918 0.1539; neighbours 2 Mo at 1.86 Å, 1 K at 2.74 Å
O ×2 at 0.1892 0.8103 0.3477; neighbours 2 Mo at 1.86 Å, 1 K at 2.74 Å
O ×2 at 0.9396 0.2146 0.9252; neighbours 1 P at 1.54 Å, 1 Mo at 2.06 Å, 2 K at 2.88–3.45 Å
=====

# Reply
Relaxed crystal structures (±3 kJ/mol per atom)